Given:
=====
Relaxed crystal structures (computed, from a machine-learned potential, ±0.05 eV per atom)

### LiCr2N3
Space group Cmc2_1 (No. 36), 24 atoms in the conventional cell
Cell: a = 9.585 Å, b = 5.596 Å, c = 4.890 Å
Li ×4 at 0.5000 0.1644 0.9743; neighbours 4 N at 2.08–2.13 Å
Cr ×8 at 0.6656 0.6670 0.9853; neighbours 4 N at 1.79–1.88 Å
N ×8 at 0.1840 0.1488 0.3681; neighbours 3 Cr at 1.86–1.88 Å, 1 Li at 2.12 Å
N ×4 at 0.5000 0.2025 0.4068; neighbours 2 Cr at 1.79 Å, 2 Li at 2.08–2.13 Å
Volume 65.6 Å³ per formula unit, formation energy −2.17 eV per formula unit

---

### LiCrN2
Space group I-42d (No. 122), 16 atoms in the conventional cell
Cell: a = 4.556 Å, c = 8.387 Å
Li ×4 at 0.5000 0.0000 0.7500; neighbours 4 N at 2.08 Å
Cr ×4 at 0.0000 0.5000 0.7500; neighbours 4 N at 1.78 Å
N ×8 at 0.2500 0.6939 0.8750; neighbours 2 Cr at 1.78 Å, 2 Li at 2.08 Å
Volume 43.5 Å³ per formula unit, formation energy −1.38 eV per formula unit
Same arrangement of atoms: AlInN2, AgFeS2, MgSiAs2, AgGaSe2

---

### Li2CrN2
Space group P-3m1 (No. 164), 5 atoms in the conventional cell
Cell: a = 2.988 Å, c = 5.327 Å
Li ×2 at 0.6667 0.3333 0.3638; neighbours 4 N at 1.91–2.28 Å
Cr ×1 at 0.0000 0.0000 0.0000; neighbours 6 N at 2.05 Å
N ×2 at 0.6667 0.3333 0.7915; neighbours 4 Li at 1.91–2.28 Å, 3 Cr at 2.05 Å
Volume 41.2 Å³ per formula unit, formation energy −2.43 eV per formula unit
Same arrangement of atoms: Li2TiN2

---

### Li14Cr2N8O
Space group P-3 (No. 147), 25 atoms in the conventional cell
Cell: a = 5.749 Å, c = 8.131 Å
Li ×6 at 0.9291 0.3044 0.0906; neighbours 4 N at 2.03–2.11 Å
Li ×6 at 0.3504 0.3107 0.4140; neighbours 1 O at 2.03 Å, 3 N at 2.06–2.12 Å
Li ×2 at 0.0000 0.0000 0.2577; neighbours 1 O at 1.97 Å, 3 N at 2.09 Å
Cr ×2 at 0.6667 0.3333 0.7602; neighbours 4 N at 1.74 Å
N ×6 at 0.9399 0.3067 0.8314; neighbours 1 Cr at 1.75 Å, 6 Li at 2.03–2.11 Å
N ×2 at 0.6667 0.3333 0.5463; neighbours 1 Cr at 1.74 Å, 6 Li at 2.06–2.12 Å
O ×1 at 0.0000 0.0000 0.5000; neighbours 8 Li at 1.97–2.03 Å
Volume 232.7 Å³ per formula unit, formation energy −21.62 eV per formula unit

Relaxed crystal structures (±5 kJ/mol per atom)

Li2Sr6Cr2N8O
Space group P-1 (No. 2), 19 atoms in the conventional cell
Cell: a = 6.132 Å, b = 6.821 Å, c = 7.491 Å, α = 82.16 °, β = 75.03 °, γ = 70.07 °
Sr ×2; neighbours 7 N at 2.64–3.33 Å, 1 O at 2.73 Å
Sr ×2; neighbours 1 O at 2.43 Å, 5 N at 2.56–2.81 Å
Sr ×2; neighbours 6 N at 2.54–2.65 Å
Li ×2; neighbours 1 O at 1.94 Å, 3 N at 2.04–2.18 Å
Cr ×2; neighbours 4 N at 1.74–1.77 Å
N ×2; neighbours 1 Cr at 1.77 Å, 5 Sr at 2.62–2.78 Å
N ×2; neighbours 1 Cr at 1.76 Å, 5 Sr at 2.54–2.88 Å
N ×2; neighbours 1 Cr at 1.75 Å, 1 Li at 2.04 Å, 4 Sr at 2.64–2.84 Å
N ×2; neighbours 1 Cr at 1.74 Å, 2 Li at 2.06–2.18 Å, 4 Sr at 2.63–3.33 Å
O ×1; neighbours 2 Li at 1.94 Å, 4 Sr at 2.43–2.73 Å
Volume 284.1 Å³ per formula unit, formation energy -2043 kJ/mol

Li2SrCrN3
Space group Pbca (No. 61), 56 atoms in the conventional cell
Cell: a = 7.330 Å, b = 10.469 Å, c = 9.094 Å
Sr ×8; neighbours 7 N at 2.54–3.23 Å
Li ×8; neighbours 4 N at 2.09–2.30 Å
Li ×8; neighbours 3 N at 1.97–2.07 Å
Cr ×8; neighbours 4 N at 1.70–1.89 Å, 1 Cr at 2.48 Å
N ×8; neighbours 2 Cr at 1.86–1.89 Å, 2 Li at 1.97–2.09 Å, 2 Sr at 2.56–2.59 Å
N ×8; neighbours 1 Cr at 1.74 Å, 3 Li at 2.07–2.30 Å, 2 Sr at 2.76–2.87 Å
N ×8; neighbours 1 Cr at 1.70 Å, 2 Li at 1.98–2.09 Å, 3 Sr at 2.54–3.23 Å
Volume 87.2 Å³ per formula unit, formation energy -539 kJ/mol

NaLi5Cr3Ti3P9O36
=====

Exercise:
One line above contains "147), 25". Quote it in full.

Solution:
Space group P-3 (No. 147), 25 atoms in the conventional cell